Copy the lines further down exactly.

<<<
Crystal structures (computed, ±5 kJ/mol per atom)

### SmIrGe2
Space group Immm (No. 71), 32 atoms in the conventional cell
Cell: a = 4.301 Å, b = 8.831 Å, c = 16.007 Å
Sm ×4 at 0.0000 0.2565 0.5000; neighbours 4 Ir at 3.17 Å, 10 Ge at 3.28–3.37 Å, 6 Sm at 3.94–4.53 Å
Sm ×4 at 0.0000 0.5000 0.2935; neighbours 9 Ge at 2.95–3.44 Å, 6 Ir at 3.23 Å, 4 Sm at 3.94–4.30 Å
Ge ×4 at 0.5000 0.0000 0.4217; neighbours 2 Ir at 2.45 Å, 1 Ge at 2.51 Å, 5 Sm at 3.37–3.44 Å
Ge ×4 at 0.5000 0.5000 0.4232; neighbours 1 Ge at 2.46 Å, 2 Ir at 2.48 Å, 6 Sm at 2.99–3.28 Å
Ge ×8 at 0.5000 0.3461 0.1996; neighbours 3 Ir at 2.46–2.62 Å, 1 Ge at 2.72 Å, 4 Sm at 2.95–3.32 Å
Ir ×8 at 0.5000 0.2491 0.3542; neighbours 5 Ge at 2.45–2.62 Å, 5 Sm at 3.17–3.24 Å
Volume 76.0 Å³ per formula unit, formation energy -338 kJ/mol

---

### HoLuZn2
Space group Fm-3m (No. 225), 16 atoms in the conventional cell
Cell: a = 6.999 Å
Ho ×4 at 0.0000 0.0000 0.5000; neighbours 8 Zn at 3.03 Å, 6 Lu at 3.50 Å
Lu ×4 at 0.0000 0.0000 0.0000; neighbours 8 Zn at 3.03 Å, 6 Ho at 3.50 Å
Zn ×8 at 0.7500 0.7500 0.2500; neighbours 4 Lu at 3.03 Å, 4 Ho at 3.03 Å
Volume 85.7 Å³ per formula unit, formation energy -139 kJ/mol

---

### KSm3O6
Space group Cm (No. 8), 20 atoms in the conventional cell
Cell: a = 6.668 Å, b = 3.617 Å, c = 12.619 Å, β = 93.52 °
K ×2 at 0.0984 0.5000 0.7219; neighbours 7 O at 2.70–2.92 Å
Sm ×2 at 0.2555 0.0000 0.4850; neighbours 6 O at 2.36–2.57 Å
Sm ×2 at 0.3157 0.5000 0.9936; neighbours 9 O at 2.32–3.04 Å
Sm ×2 at 0.5387 0.0000 0.2232; neighbours 7 O at 2.16–3.02 Å
O ×2 at 0.4194 0.5000 0.5746; neighbours 3 Sm at 2.36–2.57 Å, 3 K at 2.81–2.92 Å
O ×2 at 0.5700 0.0000 0.4055; neighbours 4 Sm at 2.30–2.38 Å
O ×2 at 0.3626 0.5000 0.2346; neighbours 4 Sm at 2.16–3.04 Å
O ×2 at 0.2961 0.0000 0.8574; neighbours 1 O at 1.47 Å, 2 Sm at 2.49 Å, 3 K at 2.72–2.77 Å
O ×2 at 0.1573 0.0000 0.0804; neighbours 6 Sm at 2.39–3.02 Å
O ×2 at 0.4859 0.0000 0.9237; neighbours 1 O at 1.47 Å, 3 Sm at 2.32–2.34 Å, 1 K at 2.70 Å
Volume 151.9 Å³ per formula unit, formation energy -2867 kJ/mol

Crystal structure (±1.2 kcal/mol per atom)

### Mg14YGa
Space group Amm2 (No. 38), 32 atoms in the conventional cell
Cell: a = 10.270 Å, b = 6.257 Å, c = 11.312 Å
Y ×2 at 0.5000 0.5000 0.6761; neighbours 2 Ga at 3.13 Å, 10 Mg at 3.18–3.25 Å
Mg ×2 at 0.0000 0.5000 0.6675; neighbours 12 Mg at 3.13–3.24 Å
Mg ×2 at 0.0000 0.0000 0.6693; neighbours 12 Mg at 3.13–3.27 Å
Mg ×4 at 0.5000 0.7562 0.4266; neighbours 1 Ga at 3.04 Å, 8 Mg at 3.05–3.22 Å, 2 Y at 3.22–3.25 Å
Mg ×4 at 0.0000 0.7455 0.4171; neighbours 12 Mg at 3.07–3.30 Å
Mg ×8 at 0.2481 0.7496 0.5809; neighbours 10 Mg at 3.12–3.29 Å, 1 Ga at 3.15 Å, 1 Y at 3.21 Å
Mg ×4 at 0.2436 0.0000 0.3333; neighbours 11 Mg at 3.11–3.25 Å, 1 Y at 3.18 Å
Mg ×4 at 0.2660 0.5000 0.3255; neighbours 1 Ga at 3.05 Å, 11 Mg at 3.11–3.30 Å
Ga ×2 at 0.5000 0.0000 0.6588; neighbours 8 Mg at 3.04–3.15 Å, 2 Y at 3.13 Å
Volume 363.4 Å³ per formula unit, formation energy -15 kcal/mol
>>>

Crystal structures (computed, ±5 kJ/mol per atom)

### SmIrGe2
Space group Immm (No. 71), 32 atoms in the conventional cell
Cell: a = 4.301 Å, b = 8.831 Å, c = 16.007 Å
Sm ×4 at 0.0000 0.2565 0.5000; neighbours 4 Ir at 3.17 Å, 10 Ge at 3.28–3.37 Å, 6 Sm at 3.94–4.53 Å
Sm ×4 at 0.0000 0.5000 0.2935; neighbours 9 Ge at 2.95–3.44 Å, 6 Ir at 3.23 Å, 4 Sm at 3.94–4.30 Å
Ge ×4 at 0.5000 0.0000 0.4217; neighbours 2 Ir at 2.45 Å, 1 Ge at 2.51 Å, 5 Sm at 3.37–3.44 Å
Ge ×4 at 0.5000 0.5000 0.4232; neighbours 1 Ge at 2.46 Å, 2 Ir at 2.48 Å, 6 Sm at 2.99–3.28 Å
Ge ×8 at 0.5000 0.3461 0.1996; neighbours 3 Ir at 2.46–2.62 Å, 1 Ge at 2.72 Å, 4 Sm at 2.95–3.32 Å
Ir ×8 at 0.5000 0.2491 0.3542; neighbours 5 Ge at 2.45–2.62 Å, 5 Sm at 3.17–3.24 Å
Volume 76.0 Å³ per formula unit, formation energy -338 kJ/mol

---

### HoLuZn2
Space group Fm-3m (No. 225), 16 atoms in the conventional cell
Cell: a = 6.999 Å
Ho ×4 at 0.0000 0.0000 0.5000; neighbours 8 Zn at 3.03 Å, 6 Lu at 3.50 Å
Lu ×4 at 0.0000 0.0000 0.0000; neighbours 8 Zn at 3.03 Å, 6 Ho at 3.50 Å
Zn ×8 at 0.7500 0.7500 0.2500; neighbours 4 Lu at 3.03 Å, 4 Ho at 3.03 Å
Volume 85.7 Å³ per formula unit, formation energy -139 kJ/mol

---

### KSm3O6
Space group Cm (No. 8), 20 atoms in the conventional cell
Cell: a = 6.668 Å, b = 3.617 Å, c = 12.619 Å, β = 93.52 °
K ×2 at 0.0984 0.5000 0.7219; neighbours 7 O at 2.70–2.92 Å
Sm ×2 at 0.2555 0.0000 0.4850; neighbours 6 O at 2.36–2.57 Å
Sm ×2 at 0.3157 0.5000 0.9936; neighbours 9 O at 2.32–3.04 Å
Sm ×2 at 0.5387 0.0000 0.2232; neighbours 7 O at 2.16–3.02 Å
O ×2 at 0.4194 0.5000 0.5746; neighbours 3 Sm at 2.36–2.57 Å, 3 K at 2.81–2.92 Å
O ×2 at 0.5700 0.0000 0.4055; neighbours 4 Sm at 2.30–2.38 Å
O ×2 at 0.3626 0.5000 0.2346; neighbours 4 Sm at 2.16–3.04 Å
O ×2 at 0.2961 0.0000 0.8574; neighbours 1 O at 1.47 Å, 2 Sm at 2.49 Å, 3 K at 2.72–2.77 Å
O ×2 at 0.1573 0.0000 0.0804; neighbours 6 Sm at 2.39–3.02 Å
O ×2 at 0.4859 0.0000 0.9237; neighbours 1 O at 1.47 Å, 3 Sm at 2.32–2.34 Å, 1 K at 2.70 Å
Volume 151.9 Å³ per formula unit, formation energy -2867 kJ/mol

Crystal structure (±1.2 kcal/mol per atom)

### Mg14YGa
Space group Amm2 (No. 38), 32 atoms in the conventional cell
Cell: a = 10.270 Å, b = 6.257 Å, c = 11.312 Å
Y ×2 at 0.5000 0.5000 0.6761; neighbours 2 Ga at 3.13 Å, 10 Mg at 3.18–3.25 Å
Mg ×2 at 0.0000 0.5000 0.6675; neighbours 12 Mg at 3.13–3.24 Å
Mg ×2 at 0.0000 0.0000 0.6693; neighbours 12 Mg at 3.13–3.27 Å
Mg ×4 at 0.5000 0.7562 0.4266; neighbours 1 Ga at 3.04 Å, 8 Mg at 3.05–3.22 Å, 2 Y at 3.22–3.25 Å
Mg ×4 at 0.0000 0.7455 0.4171; neighbours 12 Mg at 3.07–3.30 Å
Mg ×8 at 0.2481 0.7496 0.5809; neighbours 10 Mg at 3.12–3.29 Å, 1 Ga at 3.15 Å, 1 Y at 3.21 Å
Mg ×4 at 0.2436 0.0000 0.3333; neighbours 11 Mg at 3.11–3.25 Å, 1 Y at 3.18 Å
Mg ×4 at 0.2660 0.5000 0.3255; neighbours 1 Ga at 3.05 Å, 11 Mg at 3.11–3.30 Å
Ga ×2 at 0.5000 0.0000 0.6588; neighbours 8 Mg at 3.04–3.15 Å, 2 Y at 3.13 Å
Volume 363.4 Å³ per formula unit, formation energy -15 kcal/mol